Organizing a Local Orienteering Event in Salmon Arm
Before Race day
- Make sure there is permission to use the area if permission is required.Follow up with David Bakker if unsure.
- Get you map from the Sage Map Database (, this is where the latest versions of all maps (except those currently in progress are being held).There are helpful instructions on getting your map downloaded and set up at this link:
- Make up courses using Purple Pen (easy to use, free download here), CONDES (tricky to learn) or OCAD (crazy expensive).
- Check control locations in the field.
- Send maps to controller for review.
- Pick-up the following (from Bakker’s or last event organizer):
- SI Stands
- Club Box:
- SI Units
- Flags
- Printer
- Float
- Compasses
- Waiver Forms
- Registration Forms
- First Aid Kit
- SI Sticks
Day before race or Morning of Race day
- Check Sage website to see how many have signed up for each course.
- Print off maps at Staples.Colour printer using a credit card.Keep receipt, we will reimburse you for printing costs.
Just Before and During the Race
- Set out controls. Make sure to allow enough time. It is easier to put the controls together ahead of time if it is raining or a lot of bugs.If controls are away from trails/in unvisited locations, feel free and put them out a day ahead of time.
- Set up registration. It is easier if you have a table. If you are expecting a large turnout, recruit someone in advance of the event to help you out, or recruit someone on site.
- Have everyone sign in and sign the waiver form. Make sure to collect all their names if going in a group, the course they are going out on (Important!), the approximate start time, and the SI stick number.
- Collect the entry fee. $5 per map, maximum $10 per family.
- Make sure everyone knows what time the course closes.
Unrelated to the page above, calculated results:
/*
Crystal structure (computed, ±0.05 eV per atom)

### CaH4PO5F
Space group P-1 (No. 2), 24 atoms in the conventional cell
Cell: a = 5.605 Å, b = 5.651 Å, c = 10.626 Å, α = 84.06 °, β = 75.67 °, γ = 67.78 °
Ca ×2; neighbours 1 F at 2.17 Å, 4 O at 2.27–2.32 Å
P ×2; neighbours 4 O at 1.48–1.64 Å, 1 P at 2.36 Å
H ×2; neighbours 1 O at 0.98 Å
H ×2; neighbours 1 O at 0.97 Å
H ×2; neighbours 1 O at 0.98 Å
H ×2; neighbours 1 O at 0.97 Å
O ×2; neighbours 2 P at 1.63 Å
O ×2; neighbours 1 P at 1.49 Å, 1 Ca at 2.32 Å
O ×2; neighbours 1 P at 1.48 Å, 1 Ca at 2.27 Å
O ×2; neighbours 2 H at 0.97 Å, 1 Ca at 2.30 Å
O ×2; neighbours 2 H at 0.97 Å, 1 Ca at 2.31 Å
F ×2; neighbours 1 Ca at 2.17 Å
Volume 150.9 Å³ per formula unit, formation energy −24.86 eV per formula unit


Crystal structures (±1.2 kcal/mol per atom)

### YNiGe3
Space group Cmmm (No. 65), 20 atoms in the conventional cell
Cell: a = 4.049 Å, b = 21.445 Å, c = 4.051 Å
Y ×4 at 0.0000 0.8313 0.0000; neighbours 10 Ge at 3.04–3.19 Å, 4 Ni at 3.13 Å, 6 Y at 4.03–4.05 Å
Ni ×4 at 0.0000 0.6103 0.5000; neighbours 5 Ge at 2.28–2.32 Å, 4 Y at 3.13 Å
Ge ×4 at 0.5000 0.5573 0.5000; neighbours 2 Ni at 2.32 Å, 5 Ge at 2.46–2.86 Å, 2 Y at 3.13 Å
Ge ×4 at 0.5000 0.7836 0.5000; neighbours 1 Ni at 2.28 Å, 2 Ge at 2.48 Å, 6 Y at 3.04–3.19 Å
Ge ×4 at 0.5000 0.9429 0.0000; neighbours 2 Ni at 2.32 Å, 5 Ge at 2.45–2.86 Å, 2 Y at 3.13 Å
Volume 87.9 Å³ per formula unit, formation energy -74 kcal/mol

---

### C2N
Space group Pa-3 (No. 205), 72 atoms in the conventional cell
Cell: a = 10.772 Å
C ×24 at 0.0947 0.9118 0.9936; neighbours 3 C at 1.40–1.43 Å
C ×24 at 0.1918 0.8215 0.9868; neighbours 1 N at 1.16 Å, 1 C at 1.43 Å
N ×24 at 0.2704 0.7487 0.9806; neighbours 1 C at 1.16 Å
Volume 52.1 Å³ per formula unit, formation energy 36 kcal/mol

---

### Co2MoS4
Space group I-4 (No. 82), 14 atoms in the conventional cell
Cell: a = 5.078 Å, c = 10.148 Å
Co ×2 at 0.5000 0.0000 0.2500; neighbours 4 S at 2.22 Å
Co ×2 at 0.0000 0.0000 0.0000; neighbours 4 S at 2.22 Å
Mo ×2 at 0.0000 0.5000 0.2500; neighbours 4 S at 2.25 Å
S ×8 at 0.2435 0.7624 0.3812; neighbours 2 Co at 2.22 Å, 1 Mo at 2.25 Å
Volume 130.8 Å³ per formula unit, formation energy -52 kcal/mol

* * *

Ca2SiO4 polymorphs (computed, machine-learned potential, ±1.1 kcal/mol)

a) C2/c, 90.1 Å³ per formula unit, energy above the lowest 9.7 kcal/mol; a = 16.358 Å, b = 5.373 Å, c = 9.962 Å, β = 124.6 °
   Ca: 6 to 7 O at 2.20–2.90 Å
   Si: 4 O at 1.59–1.66 Å
   O: 1 Si at 1.59–1.66 Å, 2 to 4 Ca at 2.20–2.90 Å
b) P2_1/c, 98.5 Å³ per formula unit, energy above the lowest 3.3 kcal/mol; a = 8.295 Å, b = 9.642 Å, c = 9.921 Å, β = 96.8 °
   Ca: 5 to 7 O at 2.21–2.74 Å
   Si: 4 O at 1.62–1.65 Å
   O: 1 Si at 1.62–1.65 Å, 2 to 4 Ca at 2.21–2.74 Å
c) P2_1/c, 85.1 Å³ per formula unit, energy above the lowest 2.6 kcal/mol; a = 5.489 Å, b = 6.722 Å, c = 10.358 Å, β = 117.0 °
   Ca: 8 O at 2.23–3.15 Å
   Si: 4 O at 1.60–1.64 Å
   O: 1 Si at 1.60–1.64 Å, 3 to 5 Ca at 2.23–3.15 Å
d) Pnma, 95.3 Å³ per formula unit, energy above the lowest 0.0 kcal/mol; a = 11.194 Å, b = 6.728 Å, c = 5.061 Å
   Ca: 6 O at 2.29–2.43 Å
   Si: 4 O at 1.62–1.65 Å
   O: 1 Si at 1.62–1.65 Å, 3 Ca at 2.29–2.43 Å

---

Ca2Si3O11 polymorphs (±2 kcal/mol)

a) P1, 232.1 Å³ per formula unit, relative energy 29.4 kcal/mol; a = 6.655 Å, b = 6.667 Å, c = 11.788 Å, α = 84.0 °, β = 73.9 °, γ = 67.5 °
   Ca: 7 O at 2.35–2.70 Å
   Si: 4 O at 1.59–1.68 Å
*/
-- end --
- If you have a newcomer, direct them at an experienced orienteer for first time instruction, like the Mays, Corbetts, Phil, or a Bakker.
- Have someone at the start if possible to record the names and the start time.
- Print out two sets of results. You keep one copy, they keep the other. Put their name on your copy so you can make up a results sheet.
- Check off their names as they come in to make sure everyone comes back.
After The Race
- Pick up controls once everyone is back or after the course closing time and once all participants have been accounted for.
- Take controls apart and pack up ready for the next event.
- Return everything to it's proper location in the club box.
- Make up a results sheet and send to David as soon as possible, he will post results on the website.
- Return the equipment to Bakker’s or give it to the next event organize.